## Reaction enthalpies from bond strengths (calculated, isolated molecules, 298.15 K, bond dissociation enthalpies in kJ/mol, ±2 kJ/mol)

C=C=CCCC(C)=O + N (ammonia) → CC(=O)CN + C=C=CC
Broken: C-C in C=C=CCCC(C)=O 300.2, N-H in N (ammonia) 448.6
Formed: C-N in CC(=O)CN 337.7, C-H in C=C=CC 372.2
ΔH = 748.8 - 709.9 = 38.9 kJ/mol

C=C=CCCC=C + OO (hydrogen peroxide) → C=C=CCO + C=CCO (allyl alcohol)
Broken: C-C in C=C=CCCC=C 259.9, O-O in OO (hydrogen peroxide) 209.5
Formed: C-O in C=C=CCO 340.0, C-O in C=CCO (allyl alcohol) 331.2
ΔH = 469.4 - 671.2 = -201.8 kJ/mol

Keep only the lines further up with "dissociation".

## Reaction enthalpies from bond strengths (calculated, isolated molecules, 298.15 K, bond dissociation enthalpies in kJ/mol, ±2 kJ/mol)

A respectable attitude towards one's problems ?


Don Juan
May 11, 2013
Reaction score
It's no mystery that no one really enjoys a person who constantly self-pities himself , as his negativity spreads around in an instant.

I'll give my current experience as an example to better understand what I mean.

I'm a student and I live in rent. The dorms suck massively so yeah,I rent rooms in apartments with basically random people. Considering I'm in the biggest college town in my country , these random people are usually students as well.

I moved out of my first apartment looking for something better. Now,I've gone through a massive streak of complete idiots and all sorts of people with whom is basically impossible to live with , so I've been moving a lot in the last couple of months and still have not found a decent place to live in. As you can imagine I'm also spending a lot of extra $ on this and it's been going on for quite a few months. Point is , it's starting to get to me. Nothing severe , but waking up in a house you hate living in is a pretty solid daily reminder.

So whenever people ask me how's it going with this problem I'm having , I pretty much give the same reply.

"Not good. It phucking sucks.Whatever, nothing I can't handle."
"I found something..for now. Still working on it. Nothing I can't handle."
"From one sh!t hole to another.I'm managing tho. Nothing I can't handle."
"This sh!t is tearing me down psychically. Nothing I can't handle though."

These are quote on quote replies from my phone. Now as you can see there's one constant in each of them. And when I say it , I don't just say it. I mean it. However,I can't help but feel a little bit uncomfortable about the first part.

I never lied about my problems nor did I pretend they don't exist , but I also emphasized that I can always handle them on my own. Is this a good way to go about it ?

I'm asking you guys for your opinion because I absolutely hate people that constantly biatch about how "horrible their life is" without taking any stand. It's like they're endlessly gouging for pity and that's not a message I'd ever want to send.

On the other hand,I always admired people (specially my dad) with this kind of attitude towards their problem. Being able to objectively asses it's gravity (by not over-doing nor undermining it) , but regardless of said gravity , always take a position of dominance over it.

So what do you guys think ? Am I doing this right ?


Don Juan
Apr 12, 2013
Reaction score
It sounds like you're complaining. We all complain, it happens.

The second reply is the best one in my opinion.

The fourth one may be a good reply for a close friend when you truly need someone to talk to about your situation.


Don Juan
May 11, 2013
Reaction score
Marker said:
It sounds like you're complaining. We all complain, it happens.

The second reply is the best one in my opinion.

The fourth one may be a good reply for a close friend when you truly need someone to talk to about your situation.
All replies were sent to close friends only.Guess I should've mentioned that.


Master Don Juan
Apr 10, 2013
Reaction score
I'd like to hear more on this as well... I am regularly dissatisfied with my life situation (either relationship-wise or work-wise and often both) and I think I wear it on my face. Doesn't make me the most approachable, friendly guy at times.